**Material**
+++
# Crystal structure (computed, from a machine-learned potential, ±0.03 eV per atom)

### MgMnV4O12
Space group C2 (No. 5), 36 atoms in the conventional cell
Cell: a = 10.039 Å, b = 9.041 Å, c = 5.824 Å, β = 111.16 °
Mg ×2 at 0.0000 0.0700 0.0000; neighbours 6 O at 2.06–2.12 Å
Mn ×2 at 0.0000 0.8982 0.5000; neighbours 6 O at 2.09–2.20 Å
V ×4 at 0.7996 0.3946 0.0104; neighbours 4 O at 1.64–1.77 Å
V ×4 at 0.7978 0.5721 0.5059; neighbours 4 O at 1.64–1.77 Å
O ×4 at 0.6198 0.4059 0.8983; neighbours 1 V at 1.69 Å, 1 Mg at 2.12 Å, 1 Mn at 2.20 Å
O ×4 at 0.8545 0.2223 0.0297; neighbours 1 V at 1.64 Å, 1 Mg at 2.06 Å
O ×4 at 0.6180 0.5618 0.3815; neighbours 1 V at 1.69 Å, 1 Mg at 2.11 Å, 1 Mn at 2.16 Å
O ×4 at 0.8608 0.4902 0.8018; neighbours 2 V at 1.77 Å
O ×4 at 0.8660 0.4786 0.3048; neighbours 2 V at 1.77 Å
O ×4 at 0.8498 0.7454 0.5281; neighbours 1 V at 1.64 Å, 1 Mn at 2.09 Å
Volume 246.5 Å³ per formula unit, formation energy -43.99 eV per formula unit


Relaxed crystal structure (calculated, from a machine-learned potential, ±0.03 eV/atom)

### Na7NbO6
Space group R3 (No. 146), 42 atoms in the conventional cell
Cell: a = 6.386 Å, c = 15.304 Å
Na ×9 at 0.3274 0.0609 0.5579; neighbours 5 O at 2.25–2.89 Å
Na ×9 at 0.6058 0.9182 0.4362; neighbours 5 O at 2.23–2.88 Å
Na ×3 at 0.0000 0.0000 0.3449; neighbours 6 O at 2.39–2.75 Å
Nb ×3 at 0.0000 0.0000 0.9964; neighbours 6 O at 2.00–2.07 Å
O ×9 at 0.3805 0.0855 0.4049; neighbours 1 Nb at 2.07 Å, 6 Na at 2.23–2.89 Å
O ×9 at 0.5925 0.9265 0.5902; neighbours 1 Nb at 2.00 Å, 6 Na at 2.25–2.88 Å
Volume 180.1 Å³ per formula unit, formation energy -1.926 eV/atom

Relaxed crystal structures (±0.05 eV per atom)

### LiMg6Co
Space group Amm2 (No. 38), 16 atoms in the conventional cell
Cell: a = 4.685 Å, b = 6.938 Å, c = 9.542 Å
Li ×2 at 0.0000 0.0000 0.6077; neighbours 10 Mg at 2.85–3.24 Å
Mg ×4 at 0.5000 0.2313 0.6329; neighbours 2 Li at 2.85 Å, 2 Co at 2.95 Å, 9 Mg at 2.95–3.47 Å
Mg ×2 at 0.5000 0.0000 0.3729; neighbours 10 Mg at 2.95–3.33 Å, 2 Li at 3.24 Å, 2 Co at 3.47 Å
Mg ×4 at 0.0000 0.2840 0.3669; neighbours 2 Co at 2.79 Å, 9 Mg at 2.89–3.47 Å, 2 Li at 2.89–3.03 Å
Mg ×2 at 0.0000 0.0000 0.1253; neighbours 10 Mg at 2.89–3.33 Å, 2 Co at 3.22 Å
Co ×2 at 0.5000 0.0000 0.8938; neighbours 12 Mg at 2.79–3.47 Å
Volume 155.1 Å³ per formula unit, formation energy 0.65 eV per formula unit

---

### AgClO3
Space group P2_13 (No. 198), 20 atoms in the conventional cell
Cell: a = 6.627 Å
Ag ×4 at 0.5731 0.5731 0.5731; neighbours 6 O at 2.46–2.54 Å
Cl ×4 at 0.5836 0.0836 0.4164; neighbours 3 O at 1.49 Å
O ×12 at 0.5118 0.6996 0.9161; neighbours 1 Cl at 1.49 Å, 2 Ag at 2.46–2.54 Å
Volume 72.8 Å³ per formula unit, formation energy -0.37 eV per formula unit

---

### LiTiS2O8
Space group Pc (No. 7), 96 atoms in the conventional cell
Cell: a = 9.233 Å, b = 9.070 Å, c = 13.364 Å, β = 90.24 °
Li ×2 at 0.7739 0.2801 0.6267; neighbours 5 O at 1.93–2.41 Å
Li ×2 at 0.7195 0.2056 0.1233; neighbours 5 O at 1.92–2.46 Å
Li ×2 at 0.2320 0.7970 0.8771; neighbours 5 O at 1.90–2.36 Å
Li ×2 at 0.0541 0.4762 0.3747; neighbours 6 O at 1.93–2.26 Å
Ti ×2 at 0.8579 0.1458 0.8751; neighbours 6 O at 1.99–2.12 Å
Ti ×2 at 0.6394 0.6446 0.8722; neighbours 6 O at 1.97–2.07 Å
Ti ×2 at 0.3566 0.1444 0.6290; neighbours 6 O at 1.99–2.07 Å
Ti ×2 at 0.1457 0.6491 0.6228; neighbours 6 O at 1.98–2.07 Å
S ×2 at 0.9290 0.1825 0.2753; neighbours 4 O at 1.45–1.49 Å
S ×2 at 0.8462 0.5561 0.5107; neighbours 4 O at 1.43–1.49 Å
+++

**Request**
Write out the line before this that has "0.5107; neighbours".

**Reply**
S ×2 at 0.8462 0.5561 0.5107; neighbours 4 O at 1.43–1.49 Å